== Data ==
+++
## Computed vibrations (gas phase, harmonic)

### O=S(=O)(NC1CCCC1)[C@@H]1Cc2nc[nH]c2C[C@H]1Cl, C12H18ClN3O2S

Vibrational wavenumbers, cm⁻¹: 27, 38, 43, 68, 82, 99, 117, 152, 164, 186, 241, 243, 264, 292, 299, 317, 352, 372, 434, 458, 462, 502, 516, 537, 575, 610, 618, 644, 649, 676, 704, 714, 760, 776, 819, 826, 849, 882, 898, 918, 927, 958, 968, 971, 980, 998, 999, 1013, 1063, 1107, 1123, 1137, 1138, 1159, 1171, 1180, 1205, 1211, 1218, 1235, 1240, 1256, 1263, 1275, 1294, 1298, 1311, 1322, 1330, 1331, 1343, 1347, 1366, 1372, 1393, 1400, 1414, 1463, 1474, 1487, 1490, 1496, 1501, 1501, 1525, 1532, 1660, 3021, 3028, 3040, 3052, 3058, 3070, 3072, 3088, 3089, 3101, 3103, 3116, 3124, 3130, 3139, 3262, 3551, 3672
Zero-point energy: 803.5 kJ/mol
Entropy at 298.15 K (vibrations below 60 cm^-1 counted as 60): 562.8 J/(mol K)
Rotational constants (GHz): 0.470, 0.290, 0.209

### O=S(=O)(NC1CCCC1)[C@@H]1NCC[C@@H]2COC[C@H]21, C12H22N2O3S

Vibrational wavenumbers, cm⁻¹: 30, 33, 46, 60, 98, 115, 124, 133, 162, 199, 220, 251, 277, 283, 324, 346, 363, 390, 402, 438, 461, 478, 516, 544, 584, 594, 621, 636, 682, 780, 818, 837, 847, 860, 900, 909, 917, 922, 929, 954, 960, 979, 985, 989, 1001, 1032, 1060, 1082, 1110, 1126, 1129, 1140, 1141, 1152, 1154, 1172, 1180, 1189, 1209, 1213, 1214, 1226, 1230, 1268, 1286, 1288, 1298, 1303, 1316, 1319, 1325, 1332, 1345, 1350, 1351, 1367, 1369, 1373, 1395, 1398, 1420, 1429, 1476, 1488, 1491, 1493, 1498, 1504, 1512, 1526, 1527, 1534, 2956, 2958, 2998, 3008, 3028, 3028, 3032, 3036, 3041, 3050, 3067, 3090, 3092, 3094, 3096, 3101, 3112, 3115, 3116, 3125, 3526, 3599
Zero-point energy: 918.7 kJ/mol
Entropy at 298.15 K (vibrations below 60 cm^-1 counted as 60): 555.7 J/(mol K)
Rotational constants (GHz): 0.544, 0.279, 0.246

-----

Proton affinities of O=C(Br)c1nnon1, computed (gas phase, 298.15 K, from a machine-learned potential, ±1.9 kJ/mol)

ion formed: atom, proton affinity (kJ/mol)
O=C(Br)c1non[nH+]1: N, 713
[OH+]=C(Br)c1nnon1: O, 700
O=C(Br)c1nno[nH+]1: N, 691
O=C(Br)c1n[nH+]on1: N, 662
+++

== Task ==
How many lines further up contain "constants"?

== Answer ==
2

Helpful Ways To Monitor Finance

If there is one thing that can turn a startup business overwhelming, it is going over the finance and money matters, especially when you are not well trained and familiar with the process of monitoring it properly. Luckily the ability to take charge of your business finances can be learned over time, in fact when you go through some of these quick tips below, you will have a better chance of getting through the task of monitoring the money that you earn, you spend and every other relatable finance interaction that goes straight to your company.

Learn It Old School

Nothing is easier to follow than plotting in your daily earnings and expenses on an accounting log book or any decent piece of paper and filed out in a folder, this will give you better confidence and allow you to be well aware of the usual pattern of money that comes and goes each day. This also helps you to keep up with the mathematical side of things and aid you in practicing the constant computation of money that you make every day.

Get Computer Savvy

If the whole manual computation and writing everything down seems too much for you, being equipped with the latest computer formats and even useful finance applications will be a good way for you to deal and become more in depth with the money you make. What is great about these different computer programs is the fact that some will be able to visually show you the improvements and developments that happen to your company and even predict what can happen the next few days, weeks and months, giving you a better impact on order and how to go about with your company expenditures and savings.

Search Trusted Banks

Of course it is not enough that your company earns money, it is also important that you bring in these into savings and eventually be able to sustain a good amount of interest that will help to prosper your business in the future. This is why as part of your grasp on your company finance, it is essential to look for one of the best banks out there that not only will keep your money safe but will also be able to increase your revenue and earnings in the long run, making it an even better opportunity for your company in the future.

Better Business & Finance Tips And Tricks

The ideal development of business & finance especially when it comes to those beginning a new company or brand will not immediately be smooth sailing nor will it be an easy task to fulfill because of the bigger market for so many different industries of products and services. Also with the advancement of technology, the ability to stay unique and one of a kind compared to the leading competitors may become an extra challenge to overcome, so you should always start out with a well thought out strategy that will ensure that your company slowly but surely increases and prospers positively.

Pick a Passion

There is nothing more convincing for a market of consumers and clients than a business owner who believes in the products and services that they render, so it is up to you to find that ideal passion and invest on it as you should. Being able to share your passion for food, travel or even for automobiles and bringing these into focus for a particular brand will inevitably help you become more hands on with your investment and eventually share this with others who also have the same interests and support for your products and services.

Prioritize Quality

When it comes to keeping consumers and clients wanting to come back, it is important that you place importance on the amount of quality that goes into your products or services as this is what distinguishes you from other brands that have similar business concepts. Also the amount of quality that you put in will determine the overall possibility of success because the more consumers get to appreciate what you present them, the better chances that they will be recommending you to other potential consumers in the future.

Probe Money Made

Of course the money that you will regularly make may seem overwhelming at first especially as you start a product or service that is unique and unlike any other company, this should not keep you slacking off and putting out expenses left and right. Being responsible with the money that comes in and out of your business will greatly determine any decrease or increase in your future success, which is why you should be very precise on monitoring your earnings and expenses all the time.

How To Begin Business And Finance

Starting up on a new company can be quite a challenge especially since you are directly dealing with the business and finance aspect and all the other factors that can affect the successful balance of these, so as you begin the journey it will be very important to dream but at the same time have a strong focus on real goals. As a new business owner, it will be wise to keep a keen sense on everything that goes into your brand and at the same time also have an active eye on all the other companies out there that have gone through what you are going through now.

Choose an Inspiration

Admittedly not everyone is blessed with the ability to go about a particular business and turn it successful, in fact some of the most outrageous ideas have fallen flat the first few times in the beginning but what is important is you believe in your own brand. Be in the know of what is the current trend these days and based on these, consider what you believe will be a fun, unique and extraordinary product or service that will be a good investment and return you the favor.

Have Order

The amount of time you spend on your company will definitely be a profitable investment which is why it is important that you keep these moments well organized and structured, so that it helps in the direct development of each detail of your business. This is also very useful when it comes to the financial side of your company, as becoming well versed with the expenses and earnings that flow through your business will help you have a better grasp of how to create more chances for income and wisely go about with new investments for a better working company.

Seek Necessary Help

When everything seems a little overwhelming and confusing as your business starts out, it is wise to look into professional help that will guide you and give you a quick run of what you can do to ensure that your company works at its best. You can consider hiring accountants or even purchase a business insurance that will guarantee that whatever occurs, your business will remain afloat and that you and everyone working with you will have the necessary protection.

The Secret of a Well Structured Startup Company

Nothing comes easy when things are just starting out for a particular brand or company, in fact even just the basics of getting paperwork done or even choosing from different contractors insurance Ottawa based, can level out to be difficult and filled with too much detail to establish. Which is why it is comforting to have an easy guideline that can help to deal with all the varied factors that affect the beginning stages of a company, in this way, new brands have a better overview of how to jumpstart a business venture with much better structure and continuity.

Focus On Quality Not Quantity

With some businesses that are at their humble begins, there are some who get too carried away when it comes to creating products or services, making the daunting task of creating more than necessary. To fall at a much better opportunity, mastering a limited number of business prospects creates better gains for your business entirely, so instead of being too engorged with a ton of brand ideas, pick a selected number and perfect the quality in each, as it makes up for keeping your brand more established and recalled at a better rate.

Believe In Others’ Ability

As companies begin, especially those that are often home based, the number of people working within the brand may be very limited, but be certain that all of these people working with you contribute a substantial amount of work and ideas. Have an open mind as well as an open stream of communication with others working with you, as in this way you have a better layout of how to speed up processes, increase productivity and even have a clearer system of work for your entire team, which will surely move you along as years progress.

Open Up to Change

Despite the fact that your startup brand will have particular set standards that need to be followed, you have to look into the perspective of the entire market and industry you belong to and have a well balanced ideal but at the same time be willing to welcome a few changes here and there. Read and research to see if there are particular ideas that could work well with your own products or services, then use these to your own advantage in the long run, especially to help you structure out a consistent game plan to adapt to your market and industry.

Avoid These Common Business And Finance Mistakes

The capacity to have a well planned out business and finance establishment early on in the process of beginning a company often does not come out as expected, especially since the market of different industries change a lot through time. Although being able to rise up to the challenge of building a company from scratch is not an impossible fete, it can be doubly difficult when you are totally unaware of the likelihood of committing mistakes, which is why it is very important to be well informed and see to it that you avoid the chance of these happening in the future.

Being Narrow Minded

Every industry and the market within it changes over time, in fact some trends today may not be profitable tomorrow or in the next few weeks, which is why as a business owner, you have to keep your mind open all of the time. Check and compare with other competing brands and companies to see if they have particular factors and details that they have added to their products and services that can coordinate with your own and see just how much success is added to your own brand, be willing to make adaptable changes.

Boredom and Plainness

If you release a new product or service, it always has to make a statement and get prospects coming interested and wanting to try out what your brand is all about, which is why acting too safe or literally copying off what is already in the market may not help your success in any way. Be bold and get out there even if it seems a bit too much, this is will help attract your potential consumers and in time also help you improve on what they can recommend and suggest to you.

Never Having Balance

It is good to earn a lot money and investing as much as you can to help improve your business but not being properly equipped on how to deal with the flow of money that goes your way may potentially contribute to more losses rather than more gains. Be certain of your numbers and regularly monitor these so that you have a firm grasp on what investments and expenses are well worth it and ensure that that is still enough money saved up that will help to increase profits to your company, especially since you are in this to make more money and not lose money.